Oh the Beauty of the Mountains

By Awanderingphoto

“A day without sunshine is like, you know, night.”

[simulation data, not part of this text]
~~~
Crystal structures (computed, from a machine-learned potential, ±1.2 kcal/mol per atom)

### K2CuVS2
Space group P1 (No. 1), 24 atoms in the conventional cell
Cell: a = 3.933 Å, b = 8.611 Å, c = 19.745 Å, α = 77.62 °, β = 86.44 °, γ = 77.48 °
K ×1 at 0.2105 0.4984 0.6914; neighbours 6 S at 3.10–3.32 Å
K ×1 at 0.9301 0.1834 0.5014; neighbours 5 S at 3.05–3.14 Å
K ×1 at 0.6139 0.8084 0.4974; neighbours 5 S at 3.11–3.22 Å
K ×1 at 0.6740 0.8917 0.9057; neighbours 2 S at 3.35–3.40 Å
K ×1 at 0.8168 0.4949 0.3349; neighbours 6 S at 3.13–3.56 Å
K ×1 at 0.1999 0.4114 0.8714; neighbours 4 S at 3.19–3.22 Å
K ×1 at 0.3412 0.5850 0.1365; neighbours 4 S at 3.11–3.14 Å
K ×1 at 0.8929 0.1110 0.0922; neighbours 2 S at 3.26–3.32 Å
V ×1 at 0.6272 0.9065 0.3113; neighbours 4 S at 2.47–2.64 Å, 2 V at 2.48–2.53 Å, 3 Cu at 2.53–2.57 Å
V ×1 at 0.0311 0.0904 0.3138; neighbours 4 S at 2.47–2.63 Å, 2 V at 2.48–2.53 Å, 3 Cu at 2.55–2.59 Å
V ×1 at 0.5108 0.9098 0.6827; neighbours 4 S at 2.45–2.56 Å, 2 V at 2.50–2.56 Å, 3 Cu at 2.56–2.61 Å
V ×1 at 0.9109 0.0979 0.6845; neighbours 4 S at 2.43–2.62 Å, 2 V at 2.50–2.56 Å, 3 Cu at 2.55–2.60 Å
Cu ×1 at 0.1633 0.8963 0.2299; neighbours 3 S at 2.24–2.87 Å, 3 V at 2.53–2.57 Å
Cu ×1 at 0.5060 0.1850 0.2309; neighbours 3 S at 2.25–2.93 Å, 3 V at 2.54–2.59 Å
Cu ×1 at 0.0344 0.8212 0.7673; neighbours 3 S at 2.28–2.96 Å, 3 V at 2.55–2.61 Å
Cu ×1 at 0.3752 0.1013 0.7684; neighbours 3 S at 2.28–2.92 Å, 3 V at 2.55–2.60 Å
S ×1 at 0.7194 0.7914 0.2056; neighbours 2 Cu at 2.24 Å, 1 V at 2.47 Å, 4 K at 3.11–3.32 Å
S ×1 at 0.9512 0.3158 0.2105; neighbours 2 Cu at 2.25 Å, 1 V at 2.48 Å, 4 K at 3.11–3.26 Å
S ×1 at 0.5942 0.6813 0.7851; neighbours 2 Cu at 2.28 Å, 1 V at 2.48 Å, 5 K at 3.20–3.35 Å
S ×1 at 0.1638 0.7831 0.3779; neighbours 3 V at 2.47–2.63 Å, 1 Cu at 2.87 Å, 4 K at 3.11–3.37 Å
S ×1 at 0.8130 0.2230 0.7870; neighbours 2 Cu at 2.28 Å, 1 V at 2.46 Å, 5 K at 3.19–3.40 Å
S ×1 at 0.4867 0.1413 0.3824; neighbours 3 V at 2.47–2.64 Å, 1 Cu at 2.93 Å, 5 K at 3.13–3.56 Å
S ×1 at 0.0515 0.8649 0.6143; neighbours 3 V at 2.45–2.62 Å, 1 Cu at 2.96 Å, 4 K at 3.11–3.14 Å
S ×1 at 0.3821 0.2064 0.6176; neighbours 3 V at 2.43–2.56 Å, 1 Cu at 2.92 Å, 3 K at 3.05–3.10 Å
Volume 159.4 Å³ per formula unit, formation energy -106 kcal/mol

---

### KCuZrS3
Space group Cmcm (No. 63), 24 atoms in the conventional cell
Cell: a = 3.724 Å, b = 13.890 Å, c = 9.730 Å
K ×4 at 0.0000 0.2553 0.2500; neighbours 8 S at 3.12–3.38 Å
Zr ×4 at 0.5000 0.5000 0.0000; neighbours 6 S at 2.58 Å
Cu ×4 at 0.5000 0.0361 0.2500; neighbours 4 S at 2.29–2.33 Å
S ×4 at 0.5000 0.4356 0.2500; neighbours 2 Cu at 2.33 Å, 2 Zr at 2.59 Å, 2 K at 3.12 Å
S ×8 at 0.0000 0.3765 0.5509; neighbours 1 Cu at 2.29 Å, 2 Zr at 2.58 Å, 3 K at 3.25–3.38 Å
Volume 125.8 Å³ per formula unit, formation energy -205 kcal/mol

---

### K5CuSb2
Space group R-3m (No. 166), 24 atoms in the conventional cell
Cell: a = 5.879 Å, c = 27.941 Å
K ×3 at 0.6667 0.3333 0.8333; neighbours 8 K at 3.67–3.74 Å, 6 Sb at 4.03 Å
K ×6 at 0.6667 0.3333 0.6993; neighbours 3 Cu at 3.51 Å, 3 Sb at 3.74 Å, 8 K at 3.74–4.18 Å
K ×6 at 0.3333 0.6667 0.8832; neighbours 4 Sb at 3.48–3.57 Å, 10 K at 3.67–4.39 Å
Cu ×3 at 0.3333 0.6667 0.6667; neighbours 2 Sb at 2.48 Å, 6 K at 3.51 Å
Sb ×6 at 0.3333 0.6667 0.7556; neighbours 1 Cu at 2.48 Å, 10 K at 3.48–4.03 Å
Volume 278.8 Å³ per formula unit, formation energy -84 kcal/mol

---

### KCu2SbSe3
Space group P2_1/c (No. 14), 56 atoms in the conventional cell
~~~


After coming up and over the pass we ended up passing through a gorgeous valley surrounded by the Caucasus, a mountain range which runs from Russia into Georgia.





After a thirty kilometer descent (I reached over 70km/h!) we reached a very touristic town at the end of the road since just a few kilometers away was the boarder with Russia. Though it sounds a bit strange, we ended up camping in a forest practically in the middle of town, a piece of land that is apparently set aside for picnickers and campers, as well as for the obligatory wandering pigs and cows.

The cows here wander the streets without a care in the world just like they did in India. Though they aren’t holy or protected like they were there they certainly act like they are because they don’t budge an inch for passing cars, trucks, or cyclists.

It was a beautiful place to say the least, especially with the famous Georgian church perched on the hill.

After two nights we decided to head back down because despite it being beautiful, the touristic town didn’t have much to offer us. We have noticed time and time again that it’s the small rural villages in the middle of nowhere which we enjoy, and not the “done up” tourist towns where the locals are much less friendly and where there isn’t much to do if you aren’t drinking expensive coffees in the cafes. In fact, here is a little story which really demonstrates the difference between our experiences in these two types of areas, not just in Georgia, but all over the world.

When we arrived in this town we bought peaches and tomatoes as we always do, and instead of the delicious fruit we are use to receiving, we got handed a bag of unripe or rotten produce at an overcharged price. The shop keepers were also very unfriendly and we almost felt bad for bothering them with our purchases because it was obvious they had no interest in dealing with tourists. Most people who come here are on a two week vacation and want everything to go perfectly, meaning they are often pushy or impatient – something the locals probably hate. A few hours later as we were setting up camp (in the town, remember the forest we were staying in seemed to be set aside for campers so there were other families picnicking and camping in the area as well) a Georgian family (obviously vacationing as well) motioned us to come join their picnic. We spent the next few hours laughing and eating with them before they left, but not before they could give us enough delicious Georgian food to last us throughout the next few days. These picnicking Georgians are not inherently “better,” more hospitable, or friendlier than the Georgian locals who we found rather unpleasant, it’s simply that this family doesn’t depend on tourism for its livelihood, nor do they have to deal with foreigners and the potentially unpleasant business involved with that on a daily basis.

A young man we met a few weeks ago just sent me this picture he took of us and his dad after they invited us to their lovely Georgian picnic. Thanks guys!

And just a few more from our way back down.